I watched Tim Tebow play before I had any idea who he was. I occasionally feel oddly fortunate for that fact, as very few people can say the same. Since at least the time he was a freshman at Florida, his reputation — really, his mythos — has preceded him: from heavily hyped Florida recruit to Heisman winner to on-campus living legend, and then to shocking first round draft pick to fan (and Skip Bayless favorite) to New York Jets sideshow, it’s become effectively impossible to watch Tebow play without also seeing the incredible amount of hype and baggage that follows him. This talented but flawed quarterback — born to Christian missionary parents in the Philippines, raised in Florida and, for a time, the face of football’s spread offense and read-option revolutions — has come to embody alternatively the dreams and nightmares of so many football fans.

In 2013 one therefore can’t simply “put on tape of Tim Tebow” and evaluate him as a player. Instead, in what may be his one truly great skill, any attempt to evaluate Tim inevitably results in something else: you end up also evaluating yourself, whether you realize it or not. Include me in this, too.
-- numbers from a calculation --
~~~
Relaxed crystal structures (calculated, machine-learned potential, ±0.05 eV per atom)

### KBF4
Space group I-42m (No. 121), 12 atoms in the conventional cell
Cell: a = 5.201 Å, c = 6.655 Å
K ×2 at 0.5000 0.5000 0.5000; neighbours 8 F at 2.67–2.76 Å
B ×2 at 0.5000 0.5000 0.0000; neighbours 4 F at 1.40 Å
F ×8 at 0.1543 0.8457 0.3779; neighbours 1 B at 1.40 Å, 2 K at 2.67–2.76 Å
Volume 90.0 Å³ per formula unit, formation energy -19.58 eV per formula unit

### Cu4UMo2O16
Space group Cm (No. 8), 46 atoms in the conventional cell
Cell: a = 20.523 Å, b = 5.892 Å, c = 5.088 Å, β = 102.49 °
U ×2 at 0.5005 0.5000 0.0051; neighbours 6 O at 1.77–2.30 Å
Cu ×2 at 0.7531 0.5000 0.5038; neighbours 6 O at 1.91–2.07 Å
Cu ×2 at 0.7469 0.0000 0.4892; neighbours 6 O at 1.91–2.08 Å
Cu ×4 at 0.7501 0.2500 0.9961; neighbours 6 O at 1.84–2.31 Å
Mo ×2 at 0.9116 0.5000 0.3137; neighbours 4 O at 1.71–1.84 Å
Mo ×2 at 0.5885 0.0000 0.6912; neighbours 4 O at 1.71–1.84 Å
O ×4 at 0.7084 0.2587 0.2855; neighbours 3 Cu at 1.86–1.92 Å
O ×4 at 0.7918 0.2402 0.7070; neighbours 3 Cu at 1.86–1.92 Å
O ×2 at 0.5501 0.0000 0.3565; neighbours 1 Mo at 1.71 Å
O ×2 at 0.9470 0.5000 0.6510; neighbours 1 Mo at 1.71 Å
O ×2 at 0.7936 0.0000 0.1657; neighbours 3 Cu at 1.84–2.08 Å
O ×2 at 0.7066 0.5000 0.8259; neighbours 3 Cu at 1.84–2.07 Å
O ×2 at 0.5572 0.5000 0.3226; neighbours 1 U at 1.78 Å
O ×2 at 0.9441 0.0000 0.6870; neighbours 1 U at 1.77 Å
O ×4 at 0.9312 0.2516 0.1538; neighbours 1 Mo at 1.76 Å, 1 U at 2.29 Å
O ×4 at 0.5692 0.2467 0.8547; neighbours 1 Mo at 1.76 Å, 1 U at 2.30 Å
O ×2 at 0.8201 0.5000 0.2698; neighbours 1 Mo at 1.84 Å, 3 Cu at 2.00–2.30 Å
O ×2 at 0.6795 0.0000 0.7241; neighbours 1 Mo at 1.84 Å, 3 Cu at 2.01–2.31 Å
Volume 300.3 Å³ per formula unit, formation energy -30.22 eV per formula unit

### Na2MgCl4
Space group Pbam (No. 55), 14 atoms in the conventional cell
Cell: a = 6.840 Å, b = 11.760 Å, c = 3.775 Å
Na ×4 at 0.5849 0.6803 0.0000; neighbours 7 Cl at 2.76–3.40 Å
Mg ×2 at 0.0000 0.5000 0.5000; neighbours 6 Cl at 2.45–2.54 Å
Cl ×4 at 0.6211 0.1960 0.5000; neighbours 1 Mg at 2.45 Å, 4 Na at 2.76 Å
Cl ×4 at 0.7373 0.9556 0.0000; neighbours 2 Mg at 2.54 Å, 3 Na at 2.86–3.40 Å
Volume 151.8 Å³ per formula unit, formation energy -15.21 eV per formula unit

### MnFe5N4
Space group P2_1/m (No. 11), 20 atoms in the conventional cell
Cell: a = 4.682 Å, b = 5.883 Å, c = 7.182 Å, β = 96.53 °
Mn ×2 at 0.7787 0.7500 0.7337; neighbours 4 N at 2.00–2.14 Å, 2 Fe at 2.74 Å
Fe ×4 at 0.2449 0.5219 0.9588; neighbours 4 N at 1.89–1.94 Å, 4 Fe at 2.41–2.65 Å, 1 Mn at 2.74 Å
Fe ×4 at 0.2554 0.5177 0.5901; neighbours 3 N at 1.86–1.97 Å, 2 Fe at 2.59–2.65 Å
Fe ×2 at 0.7914 0.2500 0.7316; neighbours 4 N at 1.95–2.01 Å, 2 Fe at 2.62 Å
N ×4 at 0.5325 0.0100 0.7958; neighbours 4 Fe at 1.86–1.95 Å, 1 Mn at 2.00 Å
N ×2 at 0.0272 0.2500 0.9834; neighbours 5 Fe at 1.92–2.01 Å, 1 Mn at 2.13 Å
N ×2 at 0.0162 0.2500 0.5182; neighbours 5 Fe at 1.96 Å, 1 Mn at 2.14 Å
Volume 98.3 Å³ per formula unit, formation energy 0.51 eV per formula unit

### C4H12AsI3
Space group P4_2/m (No. 84), 200 atoms in the conventional cell
Cell: a = 14.700 Å, c = 13.795 Å
As ×2 at 0.0000 0.0000 0.2500; neighbours 4 C at 1.90 Å
As ×8 at 0.2063 0.5726 0.2498; neighbours 4 C at 1.90 Å
H ×8 at 0.0165 0.8825 0.3772; neighbours 1 C at 1.09 Å
H ×8 at 0.1035 0.8714 0.2875; neighbours 1 C at 1.09 Å
H ×8 at 0.1116 0.9592 0.3763; neighbours 1 C at 1.09 Å
H ×8 at 0.3537 0.5266 0.1758; neighbours 1 C at 1.09 Å
~~~
The text goes on here.
But in 2005, on the recommendation of one of my coaching buddies, I taped a game Tebow played in, without knowing who he was. As high school football has gotten more successful — and commercial — there’s been a rise in featured “matchup” games set up by promoters and marketed to fans as well as TV networks. This game, between Hoover High School of Alabama, and Nease High School in Florida, was a made-for-TV concoction designed to pit the most high profile team in Alabama against the most high profile high school quarterback in Florida — and maybe the country. My friend recommended taping it fundamentally because of the offenses: Hoover, under then coach Rush Probst, was a “client” of now-Cal offensive coordinator Tony Franklin’s “System” and had ridden it to several Alabama state titles in recent years. Nease, meanwhile, had exploded into one of the most explosive teams in the country using a kind of hybrid spread offense which combined zone reads with downfield passing to average close to 50 points a game. (While one might wonder how much you can learn from watching a high school game, remember that this was 2005 and we’re still talking about both of those offensive systems today.)
When I began watching the game two things became clear very quickly: Hoover was the far superior team at essentially every position, but the Tebow kid was basically carrying his team. Nease lost convingly, 50-29, but Tebow racked up over 422 yards of offense, including 398 through the air, and could’ve had 500 yards if his receivers would’ve avoided some costly drops. I don’t much care for recruiting, but Tebow — about whom I knew nothing before I began watching — jumped out at me to the point where I took some scouting notes on him, notes which I recently dug up:
Tebow, QB, Nease (FL): Dual-threat QB. Solid build, but very good feet. Strong enough arm, accurate on sprint-out and movement passes, accurate on quick game. Appears accurate on intermediate throws if feet set. Throwing release could be more compact but looks like it can be improved. Not particularly shifty but falls forward on QB runs. Just OK at reading DE on zone reads but should improve with reps. Doesn’t seem to get the ball out quickly and if first read isn’t there has tendency to drift and scan vs his progression [i.e., “drift and scan” to me means if first read isn’t there, doesn’t calmly reset feet and look for second receiver and instead tries to slide or float in pocket and just scan field for any open receiver like backyard football]. Should improve on this at next level. Seems competitive; no obvious behavior changes once team down significant margin.
When I found these notes I was actually a bit disheartened: I’d stand by just about every word in there, both the good and the bad, but the bad stuff remains the bad. In other words, Tebow is very much the same quarterback I watched in 2005, but with infinite more baggage. And that’s why the Jets got rid of him and it seemed no NFL team would sniff him this year.
But it’s also why the Patriots took a chance. The thing to note immediately is it’s not necessarily much of one: signing a third-string free agent quarterback on a team that only carried two quarterbacks in 2012 is not exactly an exalted vote of confidence, and there’s absolutely no certainty Tebow will be on the team come week one. And media-induced Tebow fatigue is very real; fan fatigue over the most talked about backup quarterback in recent memory is entirely justified.
The Patriots made what is, potentially, a classic Patriots move: taking a player with usable talent and upside at below market rates, rates set to a large extent because of external factors. The classic examples are players perceived as cancers whose talent nevertheless was obvious, like Randy Moss and Corey Dillon, who quickly assimilated and became integral parts of successful New England teams. There have of course been misses, like Chad Ochocinco, though his primary faults while a Patriot were on the field rather than off.
=====
## Relaxed crystal structures (calculated, ±5 kJ/mol per atom)

### RhH9C5NO5
Space group P-1 (No. 2), 42 atoms in the conventional cell
Cell: a = 6.447 Å, b = 7.127 Å, c = 9.673 Å, α = 97.17 °, β = 98.21 °, γ = 112.23 °
H ×2 at 0.5399 0.6417 0.1433; neighbours 1 C at 1.09 Å
H ×2 at 0.2187 0.5955 0.9390; neighbours 1 C at 1.09 Å
H ×2 at 0.3975 0.8798 0.7328; neighbours 1 C at 1.09 Å
H ×2 at 0.5673 0.7492 0.4081; neighbours 1 C at 1.09 Å
H ×2 at 0.3141 0.5182 0.3717; neighbours 1 C at 1.09 Å
H ×2 at 0.3093 0.7357 0.3023; neighbours 1 C at 1.09 Å
H ×2 at 0.0677 0.8251 0.6074; neighbours 1 C at 1.09 Å
H ×2 at 0.0907 0.8850 0.4351; neighbours 1 C at 1.09 Å
H ×2 at 0.9618 0.6248 0.4540; neighbours 1 C at 1.09 Å
Rh ×2 at 0.8814 0.9367 0.8833; neighbours 5 O at 2.03–2.26 Å, 1 Rh at 2.39 Å
C ×2 at 0.6765 0.7494 0.1017; neighbours 1 H at 1.09 Å, 2 O at 1.26 Å
C ×2 at 0.1548 0.7163 0.9565; neighbours 1 H at 1.09 Å, 2 O at 1.26 Å
C ×2 at 0.4615 0.8230 0.6449; neighbours 1 H at 1.09 Å, 1 O at 1.25 Å, 1 N at 1.32 Å
C ×2 at 0.3814 0.6866 0.3926; neighbours 3 H at 1.09 Å, 1 N at 1.46 Å
C ×2 at 0.0965 0.7760 0.5035; neighbours 3 H at 1.09 Å, 1 N at 1.46 Å
N ×2 at 0.3187 0.7636 0.5196; neighbours 3 C at 1.32–1.46 Å
O ×2 at 0.6362 0.7414 0.9690; neighbours 1 C at 1.26 Å, 1 Rh at 2.03 Å
O ×2 at 0.0108 0.7185 0.8546; neighbours 1 C at 1.26 Å, 1 Rh at 2.03 Å
O ×2 at 0.1431 0.1349 0.8089; neighbours 1 C at 1.26 Å, 1 Rh at 2.04 Å
O ×2 at 0.7655 0.1625 0.9240; neighbours 1 C at 1.26 Å, 1 Rh at 2.03 Å
O ×2 at 0.6544 0.8178 0.6635; neighbours 1 C at 1.25 Å, 1 Rh at 2.26 Å
Volume 199.7 Å³ per formula unit, formation energy -1148 kJ/mol

### RhH22C3N6O8
Space group Pnnm (No. 58), 160 atoms in the conventional cell
Cell: a = 9.680 Å, b = 10.236 Å, c = 13.079 Å
H ×8 at 0.7269 0.8510 0.2784; neighbours 1 O at 0.98 Å
H ×8 at 0.5617 0.2644 0.5626; neighbours 1 N at 1.02 Å
H ×8 at 0.9789 0.8568 0.6645; neighbours 1 N at 1.02 Å
H ×8 at 0.6520 0.4866 0.3346; neighbours 1 N at 1.02 Å
H ×8 at 0.4199 0.2809 0.9177; neighbours 1 N at 1.02 Å
H ×8 at 0.1745 0.2477 0.7763; neighbours 1 O at 0.98 Å
H ×8 at 0.7518 0.4394 0.9374; neighbours 1 N at 1.02 Å
H ×8 at 0.6440 0.5999 0.8491; neighbours 1 N at 1.02 Å
H ×8 at 0.1078 0.8577 0.8534; neighbours 1 N at 1.02 Å
H ×8 at 0.2339 0.9243 0.0804; neighbours 1 N at 1.02 Å
H ×4 at 0.8191 0.8162 0.5000; neighbours 1 N at 1.02 Å
H ×4 at 0.8054 0.8272 0.0000; neighbours 1 N at 1.02 Å
Rh ×2 at 0.0000 0.0000 0.5000; neighbours 6 N at 2.07 Å
Rh ×2 at 0.0000 0.0000 0.0000; neighbours 6 N at 2.06 Å
C ×8 at 0.4727 0.9283 0.6712; neighbours 2 O at 1.25 Å, 1 C at 1.56 Å
C ×4 at 0.9975 0.4239 0.5000; neighbours 2 O at 1.25 Å, 1 C at 1.56 Å
N ×8 at 0.8613 0.0582 0.1116; neighbours 3 H at 1.02 Å, 1 Rh at 2.07 Å
N ×4 at 0.6944 0.4154 0.0000; neighbours 3 H at 1.02 Å, 1 Rh at 2.07 Å
N ×4 at 0.0897 0.1826 0.0000; neighbours 3 H at 1.02 Å, 1 Rh at 2.06 Å
N ×8 at 0.4424 0.3701 0.8868; neighbours 3 H at 1.02 Å, 1 Rh at 2.07 Å
O ×8 at 0.6795 0.3409 0.7512; neighbours 2 H at 0.98 Å
O ×8 at 0.4391 0.1615 0.6665; neighbours 1 C at 1.26 Å
O ×8 at 0.3444 0.9126 0.6733; neighbours 1 C at 1.25 Å
O ×4 at 0.8802 0.3720 0.5000; neighbours 1 C at 1.25 Å
O ×4 at 0.8895 0.6362 0.5000; neighbours 1 C at 1.25 Å
Volume 324.0 Å³ per formula unit, formation energy -2830 kJ/mol

### Ru3H4C9N2O9
Space group P-1 (No. 2), 108 atoms in the conventional cell
Cell: a = 9.279 Å, b = 12.835 Å, c = 14.193 Å, α = 68.00 °, β = 86.27 °, γ = 81.69 °
=====
Moss and Dillon, however, were pro-bowl or all-pro talents who became instant starters; Tebow, by contrast will be competing for a clipboard role, a role that would not appear to justify any media circus. What we do know, however, is that Belichick doesn’t do anything without a football specific reason behind it — Tom Brady’s father likes to say that Belichick will replace his son the moment he finds “a quarterback who is better for a dollar less.”
One potential reason which has already been cited is that Tebow, while primarily a quarterback, will also spend time learning tight-end, giving Belichick the kind of versatility he feels is essential with only a 53 man roster. Indeed, Belichick has had more than a little bit of success using players from other positions at tight-end, with linebacker turned redzone touchdown machine Mike Vrabel being the most obvious example. (And maybe Tebow can get some extra advice on this, as Vrabel is currently an assistant coach at his alma mater Ohio State, where he coaches under Tebow’s old college coach and still lead cheerleader, Urban Meyer.)
This kind of versatility shouldn’t be shortchanged, as if Tebow’s presence allows Belichick to keep one fewer backup tight-end that may let him add an extra linebacker, linemen or defensive back, an roster spot that always has meaning in an NFL where injuries are a reality of life.
While versatility is nice, whether or not the experiment works will come down to whether Tebow can be an NFL quarterback. Whether or not he can is at this point anyone’s guess; all I can say is I am less confident about Tebow’s eventual success now than I was some years ago, as I saw his flaws as things he could improve and yet he hasn’t, and in some ways we’ve actually seen a regression.
But let’s get one (semi) misconception out of the way: The primary issue is not that Tebow “can’t throw.” Although Tim’s throwing motion clearly doesn’t have the geometric precision of Tom Brady, the compact explosiveness of Drew Brees or even the effortless naturalism of Aaron Rodgers, it’s simply not the case that he cannot deliver the ball from point A to point B. When he is in rhythm and his feet are set, he can deliver the ball just fine.
And it’s not just passes over the middle. I’ve seen him make eighteen yard sideline comeback throws, deep crosses, and maybe Tebow’s prettiest passes have always been on streaks down the sideline. Indeed, in terms of pure arm strength, Tebow will likely be ahead of Brady in Patriots camp (though number two quarterback Ryan Mallett is clearly ahead of both).
So the issue is not that Tebow “can’t throw,” though clearly the tightness of his mechanics and his overall accuracy need continuous improvement. But Tebow’s problem has instead been his ability to calmly but efficiently go through his progression. Of course, while Tebow might technically have a stronger arm than Tom Brady, the reason Brady is a Hall of Fame quarterback is precisely because his greatest skill is Tebow’s greatest weakness. If there’s an open receiver, Brady will find him and put the ball where it needs to be, whereas Tebow far too often is stuck watching his first receiver or “drifting and scanning”: just shuffling and reshuffling while waiting for a receiver to “come open.”
This, not his throwing motion, has been Tebow’s biggest problem since coming to the NFL, but it was an issue for him in college, too. He seemed to regress at this as a senior, likely to some extent a result of the amount of pressure his coaches put on him to do everything in the offense and to constantly “create plays” rather than operating within the offense’s structure. Against Tennessee as a senior, whose defensive coordinator was now Dallas Cowboys defensive coordinator Monte Kiffin, Tebow had an abysmal game trying to find open receiver, and I diagrammed one particular bad decision, where, frustrated, Tebow delivered the ball directly to a waiting Eric Berry for an interception.
Despite the years that have gone by without much improvement, however, I’m still modestly hopeful. The good news for Tebow, if there is any given his circuitous journey from college hero to first rounder to free agent cast-off, is that he may have finally landed in a place he should have been all along: As a back-up quarterback, playing for excellent coaches behind a future Hall of Fame quarterback, in a place where he can focus solely on improving on his weaknesses and becoming a better player.
If I had the chance to take the raw kid I saw playing for Nease high school in 2005, I still would: his flaws then are still his flaws now, but the talent is still there too, though somewhat obscured. The question is whether, in 2013, it’s too late for Tebow to learn any better. I don’t know. My head tells me it’s too late but my gut tells me Tebow might still prove us all wrong. All Belichick is offering Tebow — and all he’s offering us, too — is a chance for Tim to do just that.